Save the Sharp Farm of Pocahontas County
History and heritage in Slatyfork, West Virginia.
The Author's Blog

Soldiers and Crickets

Saturday September 16, 2006
By David Fleming

Hear the crickets for yourself, along with acoustic guitar:
MP3: Soldiers and Crickets (6.6MB)       sample (0.6MB)

The tadpoles are gone, and the streambed is much grassier than it was back in June. This late summer day is carried by the gentle soft hum of crickets, their song that welcomes fall.

The Big Spring Fork behind the Field

The innumerable stones of Big Spring Fork are today laced and bordered with an increasing decor of fallen leaves. Their browns and turning greens complement the grey stones. With summer's flowers now gone and the cool telling breeze signaling the soul, today is more fall than summer. Inside we know this, that we concur with the crickets.

On today's walk, I make my way to the field as I did before and find a path to the tree, the Old Guardian. I take my familiar seat by its side and absorb. For a long time. The crickets' song is both embracing and fatigued. Calming to hear, its lyrics speak of the long and trying summer now gone, and of the promised rest that fall always brings.

We have seen many seasons come and go, as of late, regarding the efforts to take Sharp's field by eminent domain for a sewage plant. We have seen Pocahontas County Public Service District (PSD) chairman Calvin Hill speak of his unhappiness with the way the project is being handled behind "closed doors". We have seen him resign, unfortunately. We have seen justice denied when the WV Supreme Court, at the recommendation of the WV Public Service Commission (PSC) and PSD, refused to hear the appeal that would have required a properly determined 20-year plan for the plant, as opposed to its short-sighted, illegal 10-year capacity. And we have also seen U.S. Senator Rockefeller's statement of concern about eminent domain; that a private company can be "included in the decision making process"; that he too values the "protection of the historical and culturally significant areas of West Virginia."

The Old Guardian, a New Season

However, there is one season which has not changed; which is long overdue for a change. Throughout these past few years, an aged iced winter of cold and callousness has persevered. Despite all recent developments, concerns, and outcries, the Pocahontas County Commission—overseers of the PSD and the champions of the charge to take Sharp's land—has refused to relent in its efforts.

Not too many seasons back to be forgotten, in the 1860s our nation and, very tangibly, our Pocahontas County, was in the midst of a great Civil War. Pivoted upon the issue of slavery, brother fought against brother. Bernard Sharp fought against Henry Sharp.

Today, Pocahontas County is the stage for a New Civil War. Pivoted this time upon the notion of what's best for Pocahontas County Herself, this new conflict pits landowners' rights and conservationists against the interests of developers. And again, quite possibly, brother against brother.

With black powder pens and legal document canons, shot upon shot has been fired, casualties have amassed. In this war of preservation against the dollar, I have fired many shots myself. I have decided what is more important to me. I know what it is that I fight for, what it is that I believe is best for Pocahontas County. Like all those who have chosen to stand against the dollar in this war, I value Slatyfork for what it already is. Quiet. Serene. Scenic. Historic. Clear-watered. Not full.

Where Soldiers Rest and Crickets Sing

Still seated by the Old Guardian, I close my eyes and try to imagine the pleasant evenings of this time of year when Civil War soldiers rested in these Pocahontas County fields. When they too were absorbed and solaced by the peaceful hum of the crickets. What were the concerns in their heavy minds? What future was it that permeated and disturbed their thoughts? What restless fears in them tightened their chests and turned their guts? And did the crickets allay these bothers for them as well? I think so.

One cannot sit in a Pocahontas field without the resonance of past and future ringing about. She won't let you. She bears the weary souls of soldiers past and present. She extends the comforts within the songs of Her creatures. She thunders and freezes, She dries and warms. And while She is the ever-changing seasons in our hearts, She is also the constant of why we love it here.

Rest well, soldiers, in the Hymn of Crickets, and hold.

Hear the crickets for yourself, along with acoustic guitar:
MP3: Soldiers and Crickets (6.6MB)       sample (0.6MB)

Write out the material below again, unchanged.

~~~
**Enthalpies of isomers, computed (gas phase, 298.15 K)**

C5H11NSi (±0.17 kcal/mol)

isomer	enthalpy above the lowest of these (kcal/mol)
CC/N=C\C=C/[SiH3]	6.2
CC/N=C\C=C\[SiH3]	4.0
CC/N=C/C=C\[SiH3]	1.2
CC/N=C/C=C/[SiH3]	0.0

C9H9NO5 (±0.2 kcal/mol)

isomer	enthalpy above the lowest of these (kcal/mol)
O=C[C@H](O)[C@@H](O)c1ccc([N+](=O)[O-])cc1	0.7
O=C[C@H](O)[C@H](O)c1ccc([N+](=O)[O-])cc1	0.0

C8H10F3NO2 (±0.2 kcal/mol)

isomer	enthalpy above the lowest of these (kcal/mol)
CC#CC/N=C(/COC(F)(F)F)OC	3.8
CC#CC/N=C(\COC(F)(F)F)OC	0.0

C11H11NS (±0.6 kcal/mol)

isomer	enthalpy above the lowest of these (kcal/mol)
C#C[C@H](C=C)N/C=C\c1cccs1	59.6
S/C=C/C=C/C=C/c1ccncc1	16.9
CSC/C=C/c1ccc(C#N)cc1	0.0

C9H9NO (±0.5 kcal/mol)

isomer	enthalpy above the lowest of these (kcal/mol)
C#CCc1cc(C2CC2)on1	91.9
CC#Cc1cc(C2CC2)on1	89.0
CC#Cc1cc(C2CC2)no1	88.2
C=CCc1cc(C#CC)on1	82.8
O=Cc1ccncc1C1CC1	31.7
O=Cc1cnccc1C1CC1	29.5
O=Cc1cncc(C2CC2)c1	28.6
C=Cc1cnccc1C(C)=O	19.4
C=Cc1ccncc1C(C)=O	18.3
C=Cc1cncc(C(C)=O)c1	15.5
Cc1ccc(C#N)cc1CO	6.9
C=Cc1ccccc1C(N)=O	0.0

C5H10O3 (±0.4 kcal/mol)

isomer	enthalpy above the lowest of these (kcal/mol)
COC(CC=O)OC	47.6
COC[C@H](O)CC=O	41.0
OCC[C@H]1COCO1	41.0
CC(=O)COCCO	37.8
O=CC[C@H](O)CCO	30.6
CO[C@H](O)CC(C)=O	26.3
CC(=O)O[C@H](C)CO	12.9
CC(C)(O)CC(=O)O	0.0


Reaction enthalpies from bond strengths (calculated, gas phase, 298.15 K, bond dissociation enthalpies in kcal/mol, ±0.5 kcal/mol):

CP(C)NC(C(N)=O)C(=O)O + Cl (hydrogen chloride) -> CP(C)NC(Cl)C(=O)O + NC=O (formamide)
Broken: C-C in CP(C)NC(C(N)=O)C(=O)O 70.2, Cl-H in Cl (hydrogen chloride) 103.0
Formed: C-Cl in CP(C)NC(Cl)C(=O)O 65.2, C-H in NC=O (formamide) 93.8
ΔH = 173.2 - 159.0 = 14.2 kcal/mol

CSC(N)C(=O)O + S (hydrogen sulfide) -> NS + CSCC(=O)O
Broken: N-C in CSC(N)C(=O)O 73.3, S-H in S (hydrogen sulfide) 90.9
Formed: N-S in NS 66.6, C-H in CSCC(=O)O 85.4
ΔH = 164.2 - 152.0 = 12.2 kcal/mol
~~~

**Enthalpies of isomers, computed (gas phase, 298.15 K)**

C5H11NSi (±0.17 kcal/mol)

isomer	enthalpy above the lowest of these (kcal/mol)
CC/N=C\C=C/[SiH3]	6.2
CC/N=C\C=C\[SiH3]	4.0
CC/N=C/C=C\[SiH3]	1.2
CC/N=C/C=C/[SiH3]	0.0

C9H9NO5 (±0.2 kcal/mol)

isomer	enthalpy above the lowest of these (kcal/mol)
O=C[C@H](O)[C@@H](O)c1ccc([N+](=O)[O-])cc1	0.7
O=C[C@H](O)[C@H](O)c1ccc([N+](=O)[O-])cc1	0.0

C8H10F3NO2 (±0.2 kcal/mol)

isomer	enthalpy above the lowest of these (kcal/mol)
CC#CC/N=C(/COC(F)(F)F)OC	3.8
CC#CC/N=C(\COC(F)(F)F)OC	0.0

C11H11NS (±0.6 kcal/mol)

isomer	enthalpy above the lowest of these (kcal/mol)
C#C[C@H](C=C)N/C=C\c1cccs1	59.6
S/C=C/C=C/C=C/c1ccncc1	16.9
CSC/C=C/c1ccc(C#N)cc1	0.0

C9H9NO (±0.5 kcal/mol)

isomer	enthalpy above the lowest of these (kcal/mol)
C#CCc1cc(C2CC2)on1	91.9
CC#Cc1cc(C2CC2)on1	89.0
CC#Cc1cc(C2CC2)no1	88.2
C=CCc1cc(C#CC)on1	82.8
O=Cc1ccncc1C1CC1	31.7
O=Cc1cnccc1C1CC1	29.5
O=Cc1cncc(C2CC2)c1	28.6
C=Cc1cnccc1C(C)=O	19.4
C=Cc1ccncc1C(C)=O	18.3
C=Cc1cncc(C(C)=O)c1	15.5
Cc1ccc(C#N)cc1CO	6.9
C=Cc1ccccc1C(N)=O	0.0

C5H10O3 (±0.4 kcal/mol)

isomer	enthalpy above the lowest of these (kcal/mol)
COC(CC=O)OC	47.6
COC[C@H](O)CC=O	41.0
OCC[C@H]1COCO1	41.0
CC(=O)COCCO	37.8
O=CC[C@H](O)CCO	30.6
CO[C@H](O)CC(C)=O	26.3
CC(=O)O[C@H](C)CO	12.9
CC(C)(O)CC(=O)O	0.0


Reaction enthalpies from bond strengths (calculated, gas phase, 298.15 K, bond dissociation enthalpies in kcal/mol, ±0.5 kcal/mol):

CP(C)NC(C(N)=O)C(=O)O + Cl (hydrogen chloride) -> CP(C)NC(Cl)C(=O)O + NC=O (formamide)
Broken: C-C in CP(C)NC(C(N)=O)C(=O)O 70.2, Cl-H in Cl (hydrogen chloride) 103.0
Formed: C-Cl in CP(C)NC(Cl)C(=O)O 65.2, C-H in NC=O (formamide) 93.8
ΔH = 173.2 - 159.0 = 14.2 kcal/mol

CSC(N)C(=O)O + S (hydrogen sulfide) -> NS + CSCC(=O)O
Broken: N-C in CSC(N)C(=O)O 73.3, S-H in S (hydrogen sulfide) 90.9
Formed: N-S in NS 66.6, C-H in CSCC(=O)O 85.4
ΔH = 164.2 - 152.0 = 12.2 kcal/mol